Think tank tells EU: Target Israeli banks dealing with settlements

Israeli bank stocks plunge after European Council on Foreign Relations argues EU must go beyond labeling products from West Bank, East Jerusalem.

REUTERS – The European Union agreed this week to continue pushing ahead with labeling Israeli goods made in settlements in the West Bank, but now there are proposals to go much further, including targeting Israeli banks.

In a paper to be published on Wednesday, the European Council on Foreign Relations, whose proposals frequently inform EU policy-making, argues that the EU is in breach of its own laws and must move much more firmly to distinguish its dealings with Israel from Israel’s activities in the West Bank and East Jerusalem, which it has occupied since 1967.

Following the report, the stocks of the First International Bank of Israel, Leumi, Hapoalim, and Dexia dropped in value.

European diplomats have long said that labeling is only the first in a series of steps the EU could take against Israel over its settlements policy, one that in financial terms is expected to have a relatively minor impact on the Israeli economy.

But the new proposals would go much deeper and further, reaching into banking, loans and mortgages, qualifications earned in settlement institutions and the tax-exempt status of European charities that deal with Israeli settlements.

“Under its own regulations and principles, Europe cannot legally escape from its duty to differentiate between Israel and its activities in the occupied Palestinian territories,” says the report, titled ‘EU Differentiation and Israeli Settlements’.

The authors argue that by pushing much further to separate the EU’s dealings with Israel from the settlements, it will force Israel to decide what sort of relationship it wants with Europe and in turn encourage it to return to talks with the Palestinians on a two-state solution to the conflict.

Financial squeeze

The most significant proposal is on banking, where large Israeli institutions have daily dealings with major European banks, while also providing loans and financing to Israeli businesses and individuals based in the settlements.

Under European Commission guidelines from 2013, EU- and member-state-funded lending cannot be provided to Israeli entities operating in the occupied territories.

With the British government holding a controlling stake in some banks following the financial crisis, that would in theory prevent those banks providing financing to Israeli counterparts that have dealings in the settlements.

“Do day-to-day dealings between European and Israeli banks comply with the EU requirement not to provide material support to the occupation?” the report asks, saying it is an issue that EU member states have yet to resolve.

The issue extends into loans and mortgages. An Israeli with dual European citizenship should, in theory, not be able to use a settlement property as collateral for a European loan since Israeli-issued property deeds are not recognized.

Another area in which the EU may be in violation of its own rules relates to European charities that are tax-exempt while using funds to support activities in the settlements, which the EU regards as illegal under international law.

And the report questions whether Europe should accept qualifications from academic, medical and other Israeli institutions based in the West Bank given that it does not recognize Israel’s sovereignty over the territory.

## Dy polymorphs (computed, ±0.6 kJ/mol)

1) Im-3m, 30.8 Å³ per formula unit, energy above the lowest 8.4 kJ/mol; a = 3.950 Å
   Dy (0.000, 0.000, 0.000): 14 Dy at 3.42–3.95 Å
2) P6_3/mmc, 30.6 Å³ per formula unit, energy above the lowest 0.0 kJ/mol; a = 3.542 Å, c = 5.639 Å
   Dy (0.333, 0.667, 0.250): 12 Dy at 3.48–3.54 Å
3) R-3m, 30.4 Å³ per formula unit, energy above the lowest 0.5 kJ/mol; a = 3.522 Å, c = 25.485 Å
   Dy (0.667, 0.333, 0.333): 12 Dy at 3.49–3.52 Å
   Dy (0.000, 0.000, 0.222): 12 Dy at 3.48–3.52 Å
4) P6_3/mmc, 30.3 Å³ per formula unit, energy above the lowest 0.7 kJ/mol; a = 3.512 Å, c = 11.354 Å
   Dy (0.000, 0.000, 0.000): 12 Dy at 3.49–3.51 Å
   Dy (0.333, 0.667, 0.250): 12 Dy at 3.49–3.51 Å

---

## Isostructural Dy5G3, G = Si, Ge, Sn and Pb, P6_3/mcm (No. 193) (±0.05 eV per atom)

compound,a (Å),c (Å),G–Dy distance (Å),formation energy from the elements (eV per formula unit)
Dy5Si3,8.384,6.279,2.88,-6.01
Dy5Ge3,8.433,6.318,2.90,-7.16
Dy5Sn3,8.887,6.451,3.06,-6.84
Dy5Pb3,8.941,6.492,3.07,-5.86

---

## Relaxed crystal structures (±1.5 kcal/mol per atom)

TlDyP2Se6
Space group P2_1 (No. 4), 20 atoms in the conventional cell
Cell: a = 6.711 Å, b = 7.502 Å, c = 10.113 Å, β = 91.27 °
Dy ×2 at 0.7150 0.5002 0.5021; neighbours 8 Se at 2.95–3.07 Å
Tl ×2 at 0.1848 0.2198 0.9939; neighbours 9 Se at 3.21–3.76 Å
P ×2 at 0.8148 0.0084 0.6778; neighbours 3 Se at 2.16–2.21 Å, 1 P at 2.23 Å
P ×2 at 0.6897 0.2282 0.7984; neighbours 3 Se at 2.13–2.22 Å, 1 P at 2.23 Å
Se ×2 at 0.9044 0.4137 0.2396; neighbours 1 P at 2.16 Å, 1 Dy at 3.04 Å, 2 Tl at 3.34–3.47 Å
Se ×2 at 0.9045 0.4397 0.7694; neighbours 1 P at 2.17 Å, 1 Dy at 3.00 Å, 2 Tl at 3.25–3.35 Å
Se ×2 at 0.8686 0.1329 0.4835; neighbours 1 P at 2.21 Å, 2 Dy at 2.95–2.97 Å
Se ×2 at 0.6530 0.1334 0.9950; neighbours 1 P at 2.13 Å, 3 Tl at 3.21–3.63 Å
Se ×2 at 0.5757 0.8071 0.6727; neighbours 1 P at 2.20 Å, 2 Dy at 2.98–3.04 Å, 1 Tl at 3.76 Å
Se ×2 at 0.4279 0.3097 0.6744; neighbours 1 P at 2.22 Å, 2 Dy at 2.99–3.07 Å, 1 Tl at 3.71 Å
Volume 254.5 Å³ per formula unit, formation energy -171 kcal/mol

---

DyZn3P3
Space group P6_3/mmc (No. 194), 14 atoms in the conventional cell
Cell: a = 3.981 Å, c = 19.737 Å
Dy ×2 at 0.0000 0.0000 0.5000; neighbours 6 P at 2.82 Å, 6 Zn at 3.42 Å, 6 Dy at 3.98 Å
Zn ×2 at 0.6667 0.3333 0.2500; neighbours 3 P at 2.30 Å
Zn ×4 at 0.6667 0.3333 0.6285; neighbours 4 P at 2.40–2.47 Å, 3 Dy at 3.42 Å
P ×4 at 0.6667 0.3333 0.0830; neighbours 3 Zn at 2.47 Å, 3 Dy at 2.82 Å
P ×2 at 0.6667 0.3333 0.7500; neighbours 5 Zn at 2.30–2.40 Å
Volume 135.5 Å³ per formula unit, formation energy -117 kcal/mol

---

DyPa
Space group P-6m2 (No. 187), 2 atoms in the conventional cell
Cell: a = 3.309 Å, c = 5.719 Å
Dy ×1 at 0.6667 0.3333 0.0000; neighbours 6 Dy at 3.31 Å, 12 Pa at 3.44–4.77 Å
Pa ×1 at 0.3333 0.6667 0.5000; neighbours 6 Pa at 3.31 Å, 12 Dy at 3.44–4.77 Å
Volume 54.2 Å³ per formula unit, formation energy 5 kcal/mol

---

## Isostructural DyE3, E = Al, Ga, In and Tl, Pm-3m (No. 221) (±0.05 eV per atom)

compound  a (Å)  shortest distance from E (Å)  energy of formation (eV per formula unit)
DyAl3     4.223  2.99                          -1.94
DyGa3     4.211  2.98                          -2.48
DyIn3     4.552  3.22                          -2.18
DyTl3     4.640  3.28                          -1.62

---

## Relaxed crystal structures (±5 kJ/mol per atom)

KDyTiO4
Space group Pbcm (No. 57), 28 atoms in the conventional cell

Likewise, there is a question mark over whether the EU should be dealing with Israeli institutions – such as the Ministry of Justice and the national police headquarters – which are based in East Jerusalem.

The Israeli government has described Europe’s steps on labeling as discriminatory and wrong-headed, suggesting they are akin to the Boycott, Divestment and Sanctions (BDS) movement, which Israel regards as anti-Semitic.

Prime Minister Benjamin Netanyahu raised his concerns about labeling in a meeting with the EU’s foreign policy chief, Federica Mogherini in May. Mogherini raised the issue of the EU further differentiating its dealing with Israel.

Mattia Toaldo, one of the authors of the ECFR paper, said the EU needed to explain more clearly the legal obligation the EU faces when it comes to differentiation, making a sharp distinction with the BDS campaign. And the ultimate aim, he said, should be to urge Israel towards a two-state solution.

“Differentiation is a legal prerequisite for the EU in order to avoid violating its own laws,” he said. “You have to do it legally and by the book, but it is also beneficial to the peace process because it changes the calculations by the Israelis.”


Currently, all Israeli banks operate across the Green Line, where activities include branches, credit lines for constructors and businesses, mortgages and more.

The banks’ make no mention whether their clients reside across the Green Line, making it practically impossible to produce differentiation data to the European Union. Thus, a theoretical decision to require the European banks to cut off their ties with their Israeli counterparts is tantamount to blockading Israeli economy, and could paralyze Israel’s banking system.

Alon Glazer, deputy CEO of Leader Capital Markets, said the day Europe cuts its contacts with Israeli banks is still “very far off” and that there’s no reason to panic, but that it is still a worrying scenario.

“I don’t believe the day will come that they won’t recognize a credit card issued by an Israeli bank,” Glazer said. “This should concern the state – not only the banks. If the state is boycotted, we’d be in big trouble.”